Exercise:
Keep only the lines further down with "Fe10OF19".

Given:
~~~
Relaxed crystal structures (calculated, ±1.2 kcal/mol per atom)

### Fe10OF19
Space group P1 (No. 1), 30 atoms in the conventional cell
Cell: a = 4.673 Å, b = 8.013 Å, c = 9.896 Å, α = 73.66 °, β = 89.69 °, γ = 89.80 °
Fe ×1 at 0.5006 0.3003 0.0994; neighbours 6 F at 1.97–2.13 Å
Fe ×1 at 0.4929 0.1004 0.7029; neighbours 6 F at 1.98–2.12 Å
Fe ×1 at 0.4864 0.9012 0.3068; neighbours 1 O at 1.93 Å, 5 F at 2.03–2.16 Å
Fe ×1 at 0.5027 0.7024 0.8993; neighbours 6 F at 2.00–2.09 Å
Fe ×1 at 0.5056 0.4961 0.4970; neighbours 6 F at 1.98–2.09 Å
Fe ×1 at 0.9971 0.5992 0.2017; neighbours 6 F at 1.99–2.10 Å
Fe ×1 at 0.0144 0.1862 0.3983; neighbours 5 F at 1.99–2.22 Å, 1 O at 2.03 Å
Fe ×1 at 0.0207 0.8106 0.5843; neighbours 1 O at 1.80 Å, 5 F at 1.97–2.12 Å
Fe ×1 at 0.9978 0.4070 0.7979; neighbours 6 F at 1.98–2.14 Å
Fe ×1 at 0.9957 0.0002 0.0035; neighbours 6 F at 1.98–2.12 Å
O ×1 at 0.1972 0.9482 0.4312; neighbours 3 Fe at 1.80–2.03 Å
F ×1 at 0.1954 0.7597 0.0206; neighbours 3 Fe at 2.00–2.10 Å
F ×1 at 0.2014 0.5738 0.6155; neighbours 3 Fe at 2.02–2.14 Å
F ×1 at 0.1991 0.3592 0.2189; neighbours 3 Fe at 1.97–2.10 Å
F ×1 at 0.1921 0.1638 0.8211; neighbours 3 Fe at 1.98–2.12 Å
F ×1 at 0.3027 0.0608 0.1186; neighbours 3 Fe at 1.98–2.12 Å
F ×1 at 0.3077 0.6533 0.3191; neighbours 3 Fe at 1.99–2.13 Å
F ×1 at 0.3047 0.4639 0.9155; neighbours 3 Fe at 1.98–2.13 Å
F ×1 at 0.2857 0.8595 0.7246; neighbours 3 Fe at 1.99–2.12 Å
F ×1 at 0.2948 0.2604 0.5242; neighbours 3 Fe at 2.02–2.09 Å
F ×1 at 0.6993 0.1408 0.2784; neighbours 3 Fe at 1.99–2.11 Å
F ×1 at 0.7091 0.7321 0.4835; neighbours 3 Fe at 1.97–2.16 Å
F ×1 at 0.6973 0.3420 0.6806; neighbours 3 Fe at 1.99–2.12 Å
F ×1 at 0.6925 0.9426 0.8829; neighbours 3 Fe at 2.00–2.09 Å
F ×1 at 0.7020 0.5413 0.0766; neighbours 3 Fe at 2.00–2.11 Å
F ×1 at 0.8074 0.4304 0.3804; neighbours 3 Fe at 1.98–2.14 Å
F ×1 at 0.7931 0.0240 0.5890; neighbours 3 Fe at 1.99–2.22 Å
F ×1 at 0.7952 0.8390 0.1838; neighbours 3 Fe at 2.03–2.10 Å
F ×1 at 0.8026 0.2445 0.9776; neighbours 3 Fe at 1.98–2.10 Å
F ×1 at 0.8069 0.6570 0.7667; neighbours 3 Fe at 2.03–2.13 Å
Volume 355.6 Å³ per formula unit, formation energy -1671 kcal/mol

### Mg2Ta4P6S3O36
Space group P3c1 (No. 158), 102 atoms in the conventional cell
Cell: a = 8.590 Å, c = 22.056 Å
Mg ×2 at 0.0000 0.0000 0.3623; neighbours 6 O at 1.96–2.07 Å
Mg ×2 at 0.6667 0.3333 0.6915; neighbours 6 O at 2.00–2.08 Å
Ta ×2 at 0.0000 0.0000 0.6419; neighbours 6 O at 1.90–2.02 Å
Ta ×2 at 0.6667 0.3333 0.9774; neighbours 6 O at 1.94–1.98 Å
Ta ×2 at 0.3333 0.6667 0.0200; neighbours 6 O at 1.93–1.96 Å
Ta ×2 at 0.3333 0.6667 0.3085; neighbours 6 O at 1.92–2.01 Å
P ×6 at 0.9458 0.3362 0.5863; neighbours 4 O at 1.47–1.56 Å
P ×6 at 0.6199 0.6612 0.9144; neighbours 4 O at 1.46–1.57 Å
S ×6 at 0.2855 0.9993 0.2524; neighbours 4 O at 1.43–1.51 Å
O ×6 at 0.1855 0.9897 0.3052; neighbours 1 S at 1.43 Å, 1 Mg at 2.07 Å
O ×6 at 0.7999 0.9749 0.6966; neighbours 1 S at 1.50 Å, 1 Ta at 2.02 Å
O ×6 at 0.8798 0.3781 0.6419; neighbours 1 P at 1.47 Å, 1 Mg at 2.00 Å
O ×6 at 0.4619 0.2796 0.0317; neighbours 1 P at 1.54 Å, 1 Ta at 1.98 Å
O ×6 at 0.5322 0.7074 0.9666; neighbours 1 P at 1.53 Å, 1 Ta at 1.96 Å
O ×6 at 0.1338 0.6347 0.3571; neighbours 1 P at 1.57 Å, 1 Ta at 1.92 Å
O ×6 at 0.9868 0.7961 0.4064; neighbours 1 P at 1.46 Å, 1 Mg at 1.96 Å
O ×6 at 0.9808 0.1759 0.5958; neighbours 1 P at 1.56 Å, 1 Ta at 1.90 Å
O ×6 at 0.7039 0.1601 0.7479; neighbours 1 S at 1.43 Å, 1 Mg at 2.08 Å
~~~

Solution:
### Fe10OF19